
A supply chain consists of suppliers and customers, or sites acting as suppliers or customers. All such trading partners within a supply chain have the same goal: to satisfy the end customer. One node in a supply chain can sometimes act as a customer and sometimes as a supplier. Some nodes might specialize in manufacturing or stock keeping, while others are experts in order taking.

In order to provide for a supply chain to work efficient from start to end, the different trading partners need information - not only information about the own node, but also information about other nodes in the chain. In order to make a correct decision, a lot of information is needed. However, the following chapters will deal with information that can answer the question: which supplier is most suited to fulfill the customer's request? When a user works with this question, it is called to source. The most important information used in IFS Applications' sourcing functionality is availability, dates, and lead times.

In IFS Applications sourcing can be done:

Pasted in at this point: calculated results
____________
Crystal structures (calculated, ±5 kJ/mol per atom)

### NdGa3
Space group P6_3/mmc (No. 194), 8 atoms in the conventional cell
Cell: a = 6.399 Å, c = 4.484 Å
Nd ×2; neighbours 12 Ga at 3.07–3.21 Å, 8 Nd at 4.32–4.48 Å
Ga ×6; neighbours 6 Ga at 2.76–2.78 Å, 4 Nd at 3.07–3.21 Å
Volume 79.5 Å³ per formula unit, formation energy -261 kJ/mol

### Nd9Ga4
Space group I4/m (No. 87), 26 atoms in the conventional cell
Cell: a = 11.893 Å, c = 5.060 Å
Nd ×8; neighbours 4 Ga at 3.01–3.50 Å, 11 Nd at 3.37–4.89 Å
Nd ×2; neighbours 4 Ga at 3.07 Å, 12 Nd at 3.60–4.59 Å
Nd ×8; neighbours 5 Ga at 3.07–3.67 Å, 11 Nd at 3.37–4.89 Å
Ga ×8; neighbours 10 Nd at 3.01–3.67 Å
Volume 357.9 Å³ per formula unit, formation energy -561 kJ/mol


## Crystal structures (calculated, ±0.9 kcal/mol per atom)

### Ag4P2TeO14
Space group P2_1/c (No. 14), 42 atoms in the conventional cell
Cell: a = 5.520 Å, b = 17.695 Å, c = 6.542 Å, β = 124.40 °
Ag ×4 at 0.0761 0.3198 0.4155; neighbours 4 O at 1.94–2.01 Å
Ag ×4 at 0.2561 0.0640 0.6138; neighbours 5 O at 2.00–2.63 Å
Te ×2 at 0.0000 0.5000 0.5000; neighbours 6 O at 1.89–2.02 Å
P ×4 at 0.7497 0.1651 0.3970; neighbours 4 O at 1.50–1.56 Å
O ×4 at 0.2598 0.4465 0.8103; neighbours 1 Te at 1.94 Å, 1 Ag at 2.01 Å
O ×4 at 0.8279 0.5748 0.6168; neighbours 2 Ag at 1.98–2.07 Å, 1 Te at 2.02 Å
O ×4 at 0.6832 0.4342 0.4034; neighbours 1 Te at 1.89 Å, 1 Ag at 2.03 Å
O ×4 at 0.0269 0.2889 0.9717; neighbours 1 P at 1.55 Å, 1 Ag at 2.01 Å
O ×4 at 0.4911 0.1970 0.1614; neighbours 1 P at 1.50 Å, 1 Ag at 1.94 Å
O ×4 at 0.6905 0.1723 0.6021; neighbours 1 P at 1.56 Å, 1 Ag at 1.96 Å
O ×4 at 0.8261 0.0822 0.3763; neighbours 1 P at 1.55 Å, 2 Ag at 2.00–2.63 Å
Volume 263.6 Å³ per formula unit, formation energy -409 kcal/mol

---

### Ag5PTeO4
Space group P4/nmm (No. 129), 22 atoms in the conventional cell, origin choice 2
Cell: a = 6.939 Å, c = 7.317 Å
Ag ×8 at 0.0245 0.4755 0.2010; neighbours 2 O at 2.33 Å, 2 Te at 2.67–3.05 Å
Ag ×2 at 0.2500 0.2500 0.4652; neighbours 4 O at 2.47 Å, 1 Te at 3.44 Å
Te ×2 at 0.2500 0.2500 0.9957; neighbours 9 Ag at 2.67–3.44 Å
P ×2 at 0.7500 0.2500 0.5000; neighbours 4 O at 1.55 Å
O ×8 at 0.7500 0.0664 0.3803; neighbours 1 P at 1.55 Å, 3 Ag at 2.33–2.47 Å
Volume 176.1 Å³ per formula unit, formation energy -259 kcal/mol

---

### AgThPO
Space group P4/nmm (No. 129), 8 atoms in the conventional cell, origin choice 2
Cell: a = 3.949 Å, c = 8.742 Å
Th ×2 at 0.2500 0.2500 0.8452; neighbours 4 O at 2.39 Å, 4 P at 3.06 Å, 4 Ag at 3.61 Å
Ag ×2 at 0.2500 0.7500 0.5000; neighbours 4 P at 2.65 Å, 4 Ag at 2.79 Å, 4 Th at 3.61 Å
P ×2 at 0.2500 0.2500 0.2973; neighbours 4 Ag at 2.65 Å, 4 Th at 3.06 Å
O ×2 at 0.2500 0.7500 0.0000; neighbours 4 Th at 2.39 Å
Volume 68.2 Å³ per formula unit, formation energy -190 kcal/mol

---

### AgTiPO5
Space group Pna2_1 (No. 33), 64 atoms in the conventional cell
Cell: a = 12.473 Å, b = 6.259 Å, c = 10.494 Å
Ti ×4 at 0.7802 0.2973 0.2333; neighbours 6 O at 1.78–2.07 Å
Ti ×4 at 0.6275 0.5330 0.0031; neighbours 6 O at 1.71–2.25 Å
Ag ×4 at 0.6079 0.2456 0.5996; neighbours 4 O at 2.33–2.53 Å
Ag ×4 at 0.6512 0.8142 0.2934; neighbours 5 O at 2.49–2.62 Å
P ×4 at 0.5261 0.3438 0.2758; neighbours 4 O at 1.53 Å
P ×4 at 0.6834 0.0383 0.0049; neighbours 4 O at 1.52–1.54 Å
O ×4 at 0.6289 0.2107 0.2696; neighbours 1 P at 1.53 Å, 1 Ti at 2.00 Å, 1 Ag at 2.51 Å
O ×4 at 0.6068 0.2277 0.0024; neighbours 1 P at 1.52 Å, 1 Ti at 1.93 Å
____________
The text goes on here.

In both cases, the system calculates availability, dates, and lead times in the same way, and it uses the same data.

When sourcing, the possible supply codes are the following:

When working with sourcing and multiple sites, it is important to know that if two sites do business with each other, these sites must have the same parts defined, and those parts must have the same part numbers. If the exact part number do not exist at both sites, the system will not be able to find the part at the supply site when analyzing the availability, or when trying to create a matching customer order at the supply site. To be more specific, the purchase part number at the demand site must have the same part number as the sales part at the supply site. If the sales part is an inventory part at the supply site, the purchase part number at the demand site must be the same part number as the inventory part at the supply site. Furthermore, to make the inventory valuation work correctly, it is not recommended that you have parts set up as inventory parts at the demand site and non-inventory parts at the supply site, or vice versa. In other words, the sales part type should be the same when sites act within the same legal unit.

When the sourcing takes place, the system uses the total lead time and the availability check. Note that the availability check is only activated if the inventory part at appropriate site has the availability check box selected. The total lead time is dependent on whether the delivery from the supplier will be a transit delivery or a direct delivery; i.e. it is dependent on the supply code. It is also dependent on the ship via code set for the transportation. The total lead time consists of several different lead time parameters originating from different places in the application. However, the most important lead time data is to be found in the supply chain data. You can read more about different lead time parameters and when they are used in the About Lead Time.

When the total lead time is calculated for a supply code where goods should be delivered from a supply site, it is predicted that the goods should be picked from the supply site's inventory. In other words, the sourcing functionality will not consider possibilities to source the internal customer order further at supply site.

Automatic Sourcing

Automatic sourcing is when the system uses a sourcing rule to automatically select the most suitable source to supply the customer's demand. Sourcing rules are defined as basic data in IFS Applications. The sales part must be set up to use a sourcing rule, and a sourcing rule should be connected to the sales part alone (inventory as well as non-inventory), to the sales part and the customer, or to the sales part and customer address. If you have connected a sourcing rule to a sales part, as well as a customer and a customer's address, the automatic sourcing will fetch the correct sourcing rule in the following order:

Crystal structures (calculated, ±3 kJ/mol per atom)

### LiNd6B3O14
Space group P2_1/c (No. 14), 96 atoms in the conventional cell
Cell: a = 8.621 Å, b = 15.867 Å, c = 12.230 Å, β = 132.04 °
Li ×4 at 0.6049 0.6142 0.9387; neighbours 4 O at 2.01–2.23 Å
Nd ×4 at 0.9428 0.8234 0.8053; neighbours 7 O at 2.28–2.50 Å
Nd ×4 at 0.5135 0.3258 0.5472; neighbours 8 O at 2.32–3.18 Å
Nd ×4 at 0.6593 0.3579 0.9238; neighbours 8 O at 2.30–2.93 Å
Nd ×4 at 0.8368 0.5143 0.7832; neighbours 7 O at 2.32–2.49 Å
Nd ×4 at 0.2668 0.5046 0.5653; neighbours 7 O at 2.34–2.49 Å
Nd ×4 at 0.0917 0.6642 0.6720; neighbours 8 O at 2.27–3.03 Å
B ×4 at 0.9583 0.8272 0.5288; neighbours 3 O at 1.37 Å
B ×4 at 0.7020 0.0001 0.6434; neighbours 3 O at 1.37–1.39 Å
B ×4 at 0.5413 0.6941 0.7247; neighbours 3 O at 1.38–1.40 Å
O ×4 at 0.6113 0.7536 0.6821; neighbours 1 B at 1.40 Å, 3 Nd at 2.41–2.56 Å
O ×4 at 0.8078 0.4642 0.1055; neighbours 1 B at 1.39 Å, 3 Nd at 2.37–3.03 Å
O ×4 at 0.5672 0.4208 0.7179; neighbours 4 Nd at 2.30–2.40 Å
O ×4 at 0.6423 0.9170 0.6141; neighbours 1 B at 1.37 Å, 1 Li at 2.01 Å, 2 Nd at 2.50 Å
O ×4 at 0.9853 0.9102 0.5118; neighbours 1 B at 1.38 Å, 3 Nd at 2.47–2.73 Å
O ×4 at 0.8592 0.7999 0.5750; neighbours 1 B at 1.37 Å, 1 Li at 2.13 Å, 3 Nd at 2.42–3.18 Å
O ×4 at 0.6619 0.4497 0.2136; neighbours 1 B at 1.37 Å, 1 Li at 2.01 Å, 2 Nd at 2.40–2.45 Å
O ×4 at 0.7957 0.5987 0.6044; neighbours 4 Nd at 2.32–2.41 Å
O ×4 at 0.9744 0.9114 0.9669; neighbours 4 Nd at 2.28–2.36 Å
O ×4 at 0.7884 0.4149 0.6232; neighbours 4 Nd at 2.32–2.39 Å
O ×4 at 0.7780 0.2329 0.6189; neighbours 4 Nd at 2.27–2.39 Å
O ×4 at 0.5476 0.2213 0.7210; neighbours 1 B at 1.38 Å, 1 Li at 2.23 Å, 3 Nd at 2.55–2.93 Å
O ×4 at 0.5520 0.6110 0.6979; neighbours 1 B at 1.38 Å, 3 Nd at 2.46–2.84 Å
O ×4 at 0.0516 0.7672 0.5072; neighbours 1 B at 1.38 Å, 3 Nd at 2.43–2.49 Å
Volume 310.6 Å³ per formula unit, formation energy -7978 kJ/mol

---

### Li3NiB5O10
Space group P-1 (No. 2), 38 atoms in the conventional cell
Cell: a = 6.596 Å, b = 6.762 Å, c = 9.125 Å, α = 82.14 °, β = 69.02 °, γ = 65.68 °
Li ×2 at 0.2862 0.4462 0.2502; neighbours 6 O at 1.93–2.46 Å
Li ×2 at 0.8090 0.0537 0.1621; neighbours 5 O at 1.98–2.19 Å
Li ×2 at 0.9893 0.2302 0.4630; neighbours 5 O at 1.87–2.45 Å
Ni ×2 at 0.2300 0.5036 0.8808; neighbours 5 O at 1.99–2.06 Å
B ×2 at 0.3175 0.8017 0.0650; neighbours 3 O at 1.32–1.41 Å
B ×2 at 0.4168 0.8886 0.2881; neighbours 4 O at 1.44–1.50 Å
B ×2 at 0.3766 0.7383 0.5573; neighbours 3 O at 1.33–1.38 Å
B ×2 at 0.1848 0.1770 0.1406; neighbours 3 O at 1.34–1.40 Å
B ×2 at 0.7658 0.7235 0.3868; neighbours 3 O at 1.31–1.42 Å
O ×2 at 0.3537 0.6877 0.9453; neighbours 1 B at 1.32 Å, 2 Li at 1.98–2.30 Å, 1 Ni at 1.99 Å
O ×2 at 0.2789 0.8558 0.4455; neighbours 2 B at 1.38–1.44 Å, 2 Li at 1.95–2.45 Å
O ×2 at 0.4346 0.7371 0.1737; neighbours 2 B at 1.39–1.50 Å, 1 Ni at 2.06 Å, 1 Li at 2.46 Å
O ×2 at 0.2298 0.6970 0.6900; neighbours 1 B at 1.33 Å, 1 Ni at 2.03 Å, 2 Li at 2.18–2.22 Å
O ×2 at 0.1180 0.3821 0.0917; neighbours 1 B at 1.34 Å, 2 Ni at 1.99–2.03 Å, 1 Li at 2.29 Å
O ×2 at 0.6608 0.8399 0.2747; neighbours 2 B at 1.41–1.47 Å, 1 Li at 2.03 Å
O ×2 at 0.0105 0.3292 0.6363; neighbours 1 B at 1.31 Å, 2 Li at 1.87–1.93 Å
O ×2 at 0.7003 0.8852 0.7513; neighbours 2 B at 1.37–1.46 Å, 2 Li at 2.20 Å
O ×2 at 0.6156 0.6734 0.5288; neighbours 2 B at 1.38–1.42 Å, 1 Li at 2.28 Å
O ×2 at 0.8433 0.9803 0.9256; neighbours 2 B at 1.40 Å, 2 Li at 2.06–2.19 Å

  1. From the sales part and the customer's address.
  2. From the sales part and the customer.
  3. From the sales part.

A sourcing rule consists of a source set and sourcing objectives. The source set is a set of all sourcing alternatives. Sourcing alternatives can be external suppliers, internal suppliers, in-house manufacturing, or company inventory. The automatic sourcing will select the best alternative from this set. The best alternative will determine the supply code and, when appropriate, the supplier on the customer order line. The sourcing objectives consist of a sequence of criteria that the automatic sourcing will use when more than one sourcing alternative is suited to supply the customer order line. The following algorithm is used when the automatic sourcing selects the best sourcing alternative:

  1. From the source set, find all sourcing alternatives that can deliver the whole sales quantity in time.
  2. If more than one sourcing alternative is found in step 1, use the criteria in the sourcing objective to narrow down the possible alternatives.
  3. If more than one sourcing alternative remains after step 2, pick the first alternative.
  4. If no sourcing alternative was found in step 1, find the alternative from the source set that can deliver the whole order quantity earliest.
  5. If more than one sourcing alternative can deliver on the same earliest possible delivery date, use the criteria in the sourcing objective to narrow down the possible alternatives.
  6. If more than one sourcing alternative remains after step 5, pick the first alternative.

Note: If no sourcing objectives are set up to separate the sourcing alternatives the algorithm will instead use the priority when selecting the best sourcing alternative. If more than one sourcing alternatives have the same priority, the first alternative will be picked.

Example Availability Check: The customer orders 100 and wants to receive the goods on date B. The total lead time is X. The inventory part at the appropriate site (order-taking site or supply site) has the availability check box selected. Consequently, the automatic sourcing process checks the availability on date A (B minus X). On A, only 75 are available, thus the calculation checks the availability forwards and finds 100 on date A1. The earliest possible delivery date is B1 (A1 plus X).

The sourcing objectives are used when the automatic sourcing have found more than one sourcing alternative. The sourcing objective narrows down the total number of possible alternatives. The different criteria function as follows:

Note that there are no logical restrictions or controls when sourcing rules are defined or when sourcing rules are connected to sales parts, sales part/customers or sales part/customer addresses. Instead these controls take place within the automatic sourcing calculation. For instance, a sourcing rule suggesting shop order as a supply code, will not be activated by the automatic sourcing if the sales part on customer order line is defined as a purchased part in the inventory part record. If the automatic sourcing cannot find an appropriate alternative, you will receive a message that says 'No sourcing alternatives found.' This message will be created by the following controls:

You can run an automatic sourcing only if a connection to a sourcing rule exists. The automatic sourcing is activated in the following ways:

On the customer order line, you can view the result from the automatic sourcing by right-clicking and clicking Sourcing, View Automatic Sourcing Candidates. The candidates shown in the dialog box are the sourcing alternatives that were equally good; they were separated through the sourcing objectives, i.e., the criteria. The Selected check box is selected on the chosen alternatives. For instance: five sourcing alternatives out of seven can deliver the whole sales quantity in time. All five will be shown in the dialog. However, two of the alternatives have the same total shipping time (we assume that only shipping time is used as a criterion). These two will have the Selected check box selected. The automatic sourcing process will pick the first alternative of the two to supply the customer.

When sourcing automatically the system will never suggest a DOP Order or Production Schedule supply code. 

Note that it is always possible to change the supply code and the supplier suggested by the automatic sourcing.

Manual Sourcing

In Source Order Lines Manually, you can see the different sourcing alternatives and manually choose the most appropriate alternative. You can choose several alternatives to supply one single order line, i.e., the sales quantity can be split to several sourcing alternatives. Note, when the customer order line originates from an internal purchase order, it is only possible to choose one sourcing alternative. The customer order line must have a Not Decided supply code to be shown in the manual sourcing client. In this window you cannot create sourced lines with a DOP Order or Production Schedule supply code. Neither can you source CTO-parts.

In the tab header in this client, the data in order to source from the site's inventory is shown. For this alternative, you can choose supply code Inventory Order or Shop Order. In the first child table, all suppliers are shown that are connected to the purchase part on the customer order line. All alternatives are shown with Transit as the default delivery mode. If an external supplier is chosen, the supply code will be Purchase Order Transit or Purchase Order Direct on the customer order line depending on whether the delivery mode is transit or direct. If an internal supplier is chosen, the supply code will be Internal Purchase Transit or Internal Purchase Direct on the customer order line depending on whether the delivery mode is transit or direct. In the second child table, the sourced lines are shown. You can delete these records and re-source. To ensure that the available quantity also will be available at a later stage, you can make supply chain reservations from the second child table.

You work mainly in the tab header and in the first child table. The following fields can be updated to find a better sourcing possibility: Wanted Delivery Date, Delivery Mode (only in first child table), and Supplier Ship Via (called Ship Via in tab header). When these fields are updated, the information is re-fetched and recalculated. Supplier Ship Via and Delivery Mode will have an effect on the total shipping time displayed as X in the example below. If you want to change data on the customer order line (for example, change sales quantity), this can be done in the window header or on the customer order line in the Customer Order window.

Example: The customer orders 100 and wants to receive the goods on date B. The total lead time is X (called total shipping time in the client). The inventory part at the appropriate site (order-taking site or supply site) has the availability check box selected. Consequently, the manual sourcing checks the availability on date A (B minus X). On A only 75 are available, thus the calculation checks the availability forwards and finds 100 on date A1. The earliest possible delivery date is B1 (A1 plus X). The fields that provide the information described in the example, are the following:

Supply Site Due Date (A)
Wanted Delivery Date (B)
Today's Date (C)
Supply Site EP Due Date (A1)
Earliest Possible Delivery Date (B1)
Total Delivery Lead Time (=Total Shipping Time) (X)
Desired Time to Delivery (Y1)
Min Time to Delivery (Y2)

What follows is calculated results that someone left in the piece.
'''
## Crystal structures (computed, machine-learned potential, ±0.05 eV per atom)

HgNO5
Space group Pbcm (No. 57), 28 atoms in the conventional cell
Cell: a = 3.103 Å, b = 13.828 Å, c = 9.632 Å
Hg ×4 at 0.6460 0.7500 0.0000; neighbours 4 O at 2.01 Å
N ×4 at 0.4238 0.5448 0.2500; neighbours 3 O at 1.22–1.24 Å
O ×4 at 0.6019 0.6239 0.2500; neighbours 1 N at 1.22 Å
O ×8 at 0.3250 0.5018 0.3585; neighbours 1 N at 1.24 Å
O ×8 at 0.1460 0.8248 0.0772; neighbours 2 Hg at 2.01 Å
Volume 103.3 Å³ per formula unit, formation energy 1.74 eV per formula unit

HgNO3
Space group P2_1 (No. 4), 40 atoms in the conventional cell
Cell: a = 6.189 Å, b = 8.243 Å, c = 11.624 Å, β = 94.17 °
Hg ×2 at 0.6737 0.3326 0.8587; neighbours 4 O at 2.20–2.78 Å, 1 Hg at 2.51 Å
Hg ×2 at 0.7012 0.9448 0.1786; neighbours 3 O at 2.17–2.73 Å, 1 Hg at 2.51 Å
Hg ×2 at 0.8527 0.9843 0.5925; neighbours 1 O at 2.18 Å, 1 Hg at 2.51 Å
Hg ×2 at 0.2288 0.9928 0.6885; neighbours 3 O at 2.17–2.74 Å, 1 Hg at 2.51 Å
N ×2 at 0.5042 0.8444 0.4414; neighbours 3 O at 1.23–1.30 Å
N ×2 at 0.5840 0.8639 0.8313; neighbours 3 O at 1.21–1.32 Å
N ×2 at 0.9495 0.6045 0.6758; neighbours 3 O at 1.22–1.30 Å
N ×2 at 0.9940 0.6170 0.0522; neighbours 3 O at 1.22–1.31 Å
O ×2 at 0.6770 0.2997 0.5953; neighbours 1 N at 1.23 Å
O ×2 at 0.6740 0.7944 0.4039; neighbours 1 N at 1.24 Å
O ×2 at 0.5185 0.9520 0.5229; neighbours 1 N at 1.30 Å, 2 Hg at 2.18–2.74 Å
O ×2 at 0.7637 0.8363 0.8760; neighbours 1 N at 1.21 Å
O ×2 at 0.5772 0.2783 0.1592; neighbours 1 N at 1.23 Å, 1 Hg at 2.72 Å
O ×2 at 0.5578 0.9967 0.7676; neighbours 1 N at 1.32 Å, 1 Hg at 2.17 Å
O ×2 at 0.7699 0.6578 0.6454; neighbours 1 N at 1.22 Å
O ×2 at 0.1145 0.6321 0.6247; neighbours 1 N at 1.24 Å
O ×2 at 0.9687 0.5158 0.7682; neighbours 1 N at 1.30 Å, 2 Hg at 2.17–2.65 Å
O ×2 at 0.1460 0.6201 0.9890; neighbours 1 N at 1.23 Å, 2 Hg at 2.65–2.68 Å
O ×2 at 0.8366 0.5281 0.0398; neighbours 1 N at 1.22 Å, 1 Hg at 2.78 Å
O ×2 at 0.0063 0.7164 0.1399; neighbours 1 N at 1.31 Å, 2 Hg at 2.20–2.73 Å
Volume 73.9 Å³ per formula unit, formation energy -1.52 eV per formula unit

Hg4PNO8
Space group P2_1/c (No. 14), 56 atoms in the conventional cell
Cell: a = 7.318 Å, b = 7.970 Å, c = 15.445 Å, β = 104.02 °
Hg ×4 at 0.8394 0.9876 0.7494; neighbours 3 O at 2.17–2.56 Å
Hg ×4 at 0.7441 0.3767 0.0815; neighbours 2 O at 2.11–2.35 Å, 1 Hg at 2.67 Å
Hg ×4 at 0.1381 0.3051 0.9039; neighbours 3 O at 2.19–2.53 Å, 1 Hg at 2.67 Å
Hg ×4 at 0.7026 0.5701 0.7360; neighbours 5 O at 2.02–2.71 Å
P ×4 at 0.3774 0.2170 0.1116; neighbours 4 O at 1.52–1.57 Å
N ×4 at 0.3038 0.7179 0.1217; neighbours 3 O at 1.22–1.27 Å
O ×4 at 0.8116 0.7293 0.4561; neighbours 1 P at 1.52 Å, 1 Hg at 2.19 Å
O ×4 at 0.5438 0.1829 0.0693; neighbours 1 P at 1.54 Å, 1 Hg at 2.11 Å
O ×4 at 0.6274 0.5750 0.3211; neighbours 1 P at 1.54 Å, 2 Hg at 2.17–2.63 Å
O ×4 at 0.5751 0.8874 0.3371; neighbours 1 P at 1.57 Å, 1 Hg at 2.03 Å
O ×4 at 0.2553 0.7309 0.1941; neighbours 1 N at 1.26 Å, 2 Hg at 2.56–2.62 Å
O ×4 at 0.4668 0.7309 0.1167; neighbours 1 N at 1.22 Å, 1 Hg at 2.71 Å
O ×4 at 0.1733 0.6862 0.0525; neighbours 1 N at 1.27 Å, 2 Hg at 2.35–2.53 Å
O ×4 at 0.8896 0.9438 0.1592; neighbours 3 Hg at 2.02–2.21 Å
Volume 218.5 Å³ per formula unit, formation energy -11.94 eV per formula unit

Hg4Pb2N6O19
Space group Fd-3m (No. 227), 248 atoms in the conventional cell, origin choice 2
Cell: a = 15.358 Å
Hg ×32 at 0.7039 0.5461 0.2039; neighbours 1 O at 2.10 Å, 1 Hg at 2.45 Å
'''

It is only relevant to show ATP on date A not on date A1. Consequently, note that ATP = 75 is shown in the manual sourcing window; 100 is the customer's ordered quantity. Also note that the sourced quantity and ATP is always calculated and shown in the inventory unit of measure.

As long as the customer order line is not yet completely sourced, i.e., sourced quantity differs from revised quantity, you cannot release that customer order line. However, you can release the order as a whole, which means that the order head will receive a Released status and the rest of the customer order lines will be released. The customer order line that is not yet completely sourced, can be released at a later stage by right-clicking, pointing to Sourcing, and then clicking Release Source Line. When a sourced order line is being released, each source line originating from the same customer order line receives a separate customer order line, and, when appropriate, correct orders are created (shop order, purchase order, etc.). Even after a customer order is released (as long as the customer order header status is less than Delivered), you can enter new order lines with a Not Decided supply code and source them manually via Source Order Lines Manually.

Sourced lines that originates from an order line have the originating order line's delivery number defined on its customer order line. This is shown in the field Originating Del No.

For each customer, you can define whether the external printouts sent to the customer should show all order lines originating from one order line or if the documents should summarize these order lines. The default value is defined in a check box in the Customer window, and this value is copied into the customer order and shown on the Document Information tab. You can change the value on the customer order. So far, it is only on order confirmation that will be summarized.

You can reach the manual sourcing client from the following windows:

Note that you can always override suggested supply code and suggested supplier on a customer order line, as long as the customer order header status is Planned. However, some restrictions exist if inventory reservations have been made. Also remember that if the customer order line does not have any sourced lines, you can always choose to source automatically.